GC Embrace EDI Network

GC EmbRace Network

This network was created to support ethnic communities' colleagues within our organisation, ensuring the voices of colleagues from diverse ethnic communities are heard at all levels of the organisation.

This network is open to all as members, allies and/or friends regardless of ethnicity. Having this wealth of knowledge and unique experiences within the network ensures it supports our business with maintaining our values in terms of racial equity within the organisation.

All ethnic community groups are encouraged to get involved with the embRace network. It has subgroups for events and solutions; and having many ethnic communities feed into this group will ensure it's events and solutions are as diverse and representative as possible.

One of the main objectives of the network is supporting the business with ethnic community colleague retention and progression –  to ensure all ethnic communities are represented at all levels within the organisation. The network was instrumental in the creation of the 'Dignity at Work Policy' following feedback from members and allies.

In addition to this, GC recently committed to transforming the language used when referring to ethnic communities – allowing network members to vote and discuss alternative terms, demonstrated we needed a more inclusive and representing term as opposed to ‘BAME’.

From celebratory events, commemorative months, keynote speakers, and local sponsorship opportunities it aim to bring various ethnic communities' culture and experiences to all colleagues and the customers we serve.


Upcoming Campaign activity

More information coming soon


Our South Asian Heritage Month celebrations

We’ve just completed a month of events, activities and resources to mark this year’s South Asian Heritage Month with our colleagues,

We've celebrated and recognised the rich and diverse cultures, histories, and contributions of from South Asia – for the benefit of our colleagues and the communities and business we serve. The theme this year was 'Free to be Me'.

it's been a great opportunity to educate, raise awareness, and promote understanding and appreciation of South Asian cultures with colleagues. Our EmbRace EDI Network planned a variety of activities to showcase the music, dance, food, and traditions of South Asian communities. 

Hear from the EmbRace network and take a look back at what we've achieved over the past month...

About this year's activities, Samira Jama, Triage Co-ordinator in GC Employment, and Co-Chair of the Embrace EDI Network, told us:

"It was incredibly inspiring to witness people from all walks of life coming together, sharing the creativity we infuse into recipes, dishes, inspiring pieces, and stories. This has, in turn, sparked new ideas and inspiration within our workplace.

"Through these activities, we've learned from one another, embraced diverse perspectives, and deepened our cultural awareness. It never ceases to amaze me how we all come together with open arms, fostering inclusion, showing respect for individual identities and cultures, and upholding our shared commitment and values across GC.

It's been truly uplifting and a source of immense pride to see everyone unite in celebration this month.”


Bring a Dish to Work Day

Our Salford office organised a 'Bring a Dish to Work Day'. It was wonderful to see the Restart Salford manager not only organising the event, but also inviting two other teams to participate. As you can imagine, there was plenty of food to go around!

-- a table of results --
Calculated conformers (isolated molecules, atoms numbered as in the SMILES, hydrogens last, ±0.4 kJ/mol)

C[S@](=O)C=C(C1CC1)C1CC1:

{"conformer": "1", "shape": "C1-S2-C4-C5 -116°; C4-C5-C6-C7 -155°; C4-C5-C9-C10 18°", "delta_e_kj_per_mol": 0.00}
{"conformer": "2", "shape": "C1-S2-C4-C5 -92°; C4-C5-C6-C7 -161°; C4-C5-C9-C10 -21°", "delta_e_kj_per_mol": 2.36}
{"conformer": "3", "shape": "C1-S2-C4-C5 -141°; C4-C5-C6-C7 -115°; C4-C5-C9-C10 -90°", "delta_e_kj_per_mol": 6.84}
{"conformer": "4", "shape": "C1-S2-C4-C5 -136°; C4-C5-C6-C7 -54°; C4-C5-C9-C10 8°", "delta_e_kj_per_mol": 7.82}
{"conformer": "5", "shape": "C1-S2-C4-C5 174°; C4-C5-C6-C7 75°; C4-C5-C9-C10 -15°", "delta_e_kj_per_mol": 11.59}

C[S@](=O)/C=C(\C1CC1)S(C)(=O)=O:

{"conformer": "1", "shape": "C1-S2-C4-C5 107°; C4-C5-C6-C7 173°; C4-C5-S9-C10 -107°", "delta_e_kj_per_mol": 0.00}
{"conformer": "2", "shape": "C1-S2-C4-C5 163°; C4-C5-C6-C7 66°; C4-C5-S9-C10 125°", "delta_e_kj_per_mol": 3.82}
{"conformer": "3", "shape": "C1-S2-C4-C5 -119°; C4-C5-C6-C7 28°; C4-C5-S9-C10 107°", "delta_e_kj_per_mol": 7.15}
{"conformer": "4", "shape": "C1-S2-C4-C5 -94°; C4-C5-C6-C7 -58°; C4-C5-S9-C10 -126°", "delta_e_kj_per_mol": 8.14}
{"conformer": "5", "shape": "C1-S2-C4-C5 -149°; C4-C5-C6-C7 65°; C4-C5-S9-C10 123°", "delta_e_kj_per_mol": 8.49}

C[S@](=O)/C=C(\N)C1CC1:

{"conformer": "1", "shape": "C1-S2-C4-C5 85°; C4-C5-N6-H14 22°; C4-C5-C7-C8 -25°; hydrogen bond N6-H···O3 1.92 Å", "delta_e_kj_per_mol": 0.00}
{"conformer": "2", "shape": "C1-S2-C4-C5 82°; C4-C5-N6-H14 24°; C4-C5-C7-C8 27°; hydrogen bond N6-H···O3 1.92 Å", "delta_e_kj_per_mol": 1.02}
{"conformer": "3", "shape": "C1-S2-C4-C5 133°; C4-C5-N6-H14 -17°; C4-C5-C7-C8 28°; hydrogen bond N6-H···O3 1.97 Å", "delta_e_kj_per_mol": 7.12}
{"conformer": "4", "shape": "C1-S2-C4-C5 130°; C4-C5-N6-H14 -164°; C4-C5-C7-C8 -34°; hydrogen bond N6-H···O3 1.97 Å", "delta_e_kj_per_mol": 9.18}
{"conformer": "5", "shape": "C1-S2-C4-C5 -124°; C4-C5-N6-H14 -14°; C4-C5-C7-C8 153°", "delta_e_kj_per_mol": 15.41}


Reaction thermochemistry, calculated (gas phase, 298.15 K, ±3 kJ/mol)

reaction,type,reaction enthalpy (kJ/mol),ΔG (kJ/mol),log10 K
COc1ccc(C(CCCl)N=O)cc1 + Cl → CCC(N=O)c1ccc(OC)cc1 + ClCl,reverse of the chlorination of a saturated carbon,120.3,116.5,-20.4
COc1ccc(C(N=O)C(C)Cl)cc1 + Cl → CCC(N=O)c1ccc(OC)cc1 + ClCl,reverse of the chlorination of a saturated carbon,126.4,122.6,-21.5
CCC(N=O)c1ccc(OC)cc1Cl + Cl → CCC(N=O)c1ccc(OC)cc1 + ClCl,reverse of the chlorination of the aromatic ring,120.8,117.6,-20.6
CCC(N=O)c1ccc(OC)c([N+](=O)[O-])c1 + O → CCC(N=O)c1ccc(OC)cc1 + O[N+](=O)[O-],reverse of the nitration of the aromatic ring with nitric acid,102.3,96.3,-16.9
CC + COc1ccc(C(C)N=O)cc1 → CCC(N=O)c1ccc(OC)cc1 + C,reverse of the exchange of groups with methane,-12.4,-8.4,1.5
CCC(N=O)c1ccc(OC)c(Cl)c1 + Cl → CCC(N=O)c1ccc(OC)cc1 + ClCl,reverse of the chlorination of the aromatic ring,115.1,112.2,-19.7
CCC(N=O)c1ccc(OC)cc1[N+](=O)[O-] + O → CCC(N=O)c1ccc(OC)cc1 + O[N+](=O)[O-],reverse of the nitration of the aromatic ring with nitric acid,112.7,105.5,-18.5

The event beautifully highlighted how food serves as a universal way to share culture and tradition, reminding us of our shared commonalities.


The Eccles GC Employment office put a unique twist on our usual festivities. Colleague, Mark Turner, Employment Advisor, took the lead and catered for the entire office, meaning no one had to bring individual dishes. Mark, known for his amazing pies, suggested we have a pie day — and we couldn’t resist!

At Eccles, the team thrive by supporting each other's strengths and ideas, and this event was no exception. Sharing these delicious pies together brought plenty of laughter, bonding, and special memories.


Here are some photos from the Trafford Restart team, who also took part in 'Bring a Dish to Work Day' and told us that they loved it, and it was such a good way to celebrate.


As inspiration for 'Bring a Dish to Work Day', colleagues provided their inspiration for recipes:

Tasneem Adam, Employment Advisor, made Puris...

A colleague also provided an easy recipe for a mid-week, meat-free dinner, Aloo Mattar (peas and potatoes), and encouraged others to have a go at creating it during South Asian Heritage Month...

As part of the ongoing 'GC Marketing MasterChef' - Akaal Singh, Marketing Exec on the Good Employment Charter cooked-up Paneer Matar.

Read the reviews that he received from the colleague judges...

"As a recent resident of the UK, I've been pleasantly surprised by the incredible quality of Indian cuisine available here. The dish combines sweet green peas and rich, savoury paneer marinated and cooked in aromatic spices, creating a unique and delightful blend of flavours. A creamy tomato-based sauce adds a tangy and sweet taste for finishing."

"Now, this looks like the type of hearty meal that you want to come home to after a long day at work! I can just imagine the aromas around the home as this is cooking. There's a good combination of ingredients and it looks like a lot of care and attention has gone into the preparation. I'm always looking for new meat free meal options so will be reaching out to Akaal for the recipe.

Final Verdict: 8 /10
Total Score: 14.5

Check out Akaal's recipe here.


Top Tip from our Small Changes Big Impact campaign...

Pasted in at this point: simulation data
~~~
## Reaction enthalpies from bond strengths (calculated, gas phase, 298.15 K, bond dissociation enthalpies in kJ/mol, ±3 kJ/mol)

CC(C)(C)c1cccc(C(=O)OCC=O)c1 + water, O → O=CCOO + CC(C)(C)c1cccc(C=O)c1: ΔH 344 kJ/mol
  broken: O-C in CC(C)(C)c1cccc(C(=O)OCC=O)c1 419, O-H in water, O 496
  formed: O-O in O=CCOO 190, C-H in CC(C)(C)c1cccc(C=O)c1 381
~~~
-- end --

Food waste is a significant issue in the context of cooking, often arising from over-purchasing, improper storage, and lack of meal planning.

When ingredients are not used before they spoil, they most often end up in the bin, contributing to environmental problems and you being out of pocket.

To combat this, you can make simple changes like creating detailed shopping lists, understanding proper storage techniques to extend the shelf life of ingredients.

Where you to end up with some food waste, as most of us do at some point in the week, you can use your leftovers creatively, and they can contribute to recipes like the ones above — especially leftover veg, which can be a hearty alternative to meat in a recipe.


Showcasing colleague stories from South-Asian heritage backgrounds

During South Asian Heritage Month, we showcased colleague stories from South-Asian heritage backgrounds.

We spoke to Naveed Ahmed, Service Manager on the Refugee Employability Programme (REP) in our Employment service. He shared that a career journey doesn’t have to follow a straight line to find an employer and a role that’s perfect for you.

Read the full article from Naveed here.





We also spoke to Nadir Sultan, Social Value Specialist from our GM Business Growth Hub, who shares his career journey, and explains his GC role and the best things about his heritage.

Read the full article from Nadir here.


Former colleague shared her inspiring journey to India

Olivia Redfern, formerly Internal Recruitment team leader at GC, recently moved on to pastures new in London. Before she left, to help us celebrate South Asian Heritage Month, she kindly shared her inspiring journey to India which she undertook last year as part of a sabbatical.

You can read Olivia's blog here.


Bolly-fusion session

On Wednesday 24th July, we held a hybrid Bolly-fusion event. Bollywood fusion dance is a contemporary dance style that combines elements of Bollywood with Western and other Indian dance forms. It emphasises creative choreography, storytelling, and a fusion of diverse dance techniques.

There was no prior dance experience required – as with our previous Bollywood dance events, you just needed to bring along your enthusiasm! 

Once gain, the session was hosted by our GC colleague Anushka Parekh, who is a Bollywood dancer and teacher, who has a love for Bollywood dancing. 

You can watch the recording of the session here or by clicking on the image below.


Tips for pronouncing your colleagues names correctly

To mark the month, and to help educate and inform colleagues, EmbRace network Member, Joyce Due - Skills Development Tutor, pulled together some useful information to help colleagues pronounce names. Pronouncing your colleagues' names is important for feelings of inclusion because it demonstrates respect for individuals' identities and cultures and helps us to maintain and promote Dignity at Work at GC. Find out more here.



Refugee Week

It was Refugee Week (17th June-23rd June), the world’s largest arts & culture festival celebrating the contributions, creativity and resilience of refugees and people seeking sanctuary. Established in 1998 in the UK, this annual festival aligns with World Refugee Day, celebrated globally on 20th June. The theme this year is ‘Our Home’: from the places we gather to share meals to our collective home, planet earth: everyone is invited to celebrate what ‘Our Home’ means to them.

To mark and celebrate Refugee Week, our EmbRace EDI Network hosted a colleague virtual event on Wednesday 19th June. This was part of the network’s ongoing commitment to bring various ethnic communities' culture and experiences to our colleagues.

The event with colleague, Mohammed Adeel, Employment Advisor - Refugee Employability Programme (REP), Employment Advisor, Refugee Employability Programme (REP), who shared their experience of arriving to the UK as a refugee.

Their guest speaker Erinma Bell, who has extensive experience supporting migrant families and connecting communities, delivered a presentation on the imminent needs of refugees on arrival, trauma informed practice and dynamic ways to support refugees into education, employment and entrepreneurship.  Learn more about Erinma here.

Throughout the session, they feature colleague and client stories to reflect the diversity of experiences within the refugee community, with a message from EmbRace SMT Sponsor, Michelle Leeson.

Click here or on the image below to watch the recording of the event.


International Day of Remembrance of the Victims of Slavery

We marked International Day of Remembrance of the Victims of Slavery - Monday 25th March, and reflected on our organisation's policies to help minimise the risk of modern slavery in our supply chain.









Race Equality Week is from 5th - 11th February

The theme for this year is #ListenActChange.

At the EmbRace Network's live webinar on Tuesday 6th February 2023 at 11am, they explored GC's commitment to racial equity, and the actions we'll be taking to support the inclusion, progression and retention of colleagues from diverse ethnic communities and what we can do as, managers, colleagues and allies.

You can access the slides from the event here.

You can let us have your feedback from the event by competing this form.

The EmbRace Network closed the event with by unveiling of their updated 'Racial Equity Framework' and a brief look at their planned events for 2024/2025 – including 'Refugee Week', 'South Asian Heritage Month', International, 'Day for Human Solidarity', 'Holdomor' and many many more.


Safety at Night-time event

On Tuesday 28th November we held a a virtual 'Safety at Night-time event', with guest speaker, Candida Turner - Community Safety Policy Specialist at Manchester City Council.

The purpose of the session is to to equip our colleagues with the knowledge and resources to stay safe on the streets at night – and to educate us all on what bystanders can do to help diffuse situations.

The event is a collaboration between three of our EDI Networks: Women's Network, EmbRace and LGBTQ+

National Holodomor Awareness Week

'National Holodomor Awareness Week' is w/c 20th November and this year commemorates the 90th anniversary of the Holodomor.

The Holodomor, also known as the Great Ukrainian Famine, was a man-made famine in Soviet Ukraine from 1932 to 1933 that killed 7 millions of Ukrainians.

Mariana Mazur - key worker on our United for Ukraine initiative - and formerly from Ukraine told us more.



We celebrated South Asian History Month 

Catch up on the captivating content and activity that took place over the past month and read all about how we commemorated, marked and celebrated South Asian cultures, histories, and communities.


More information

To find out more about the Embrace Network, or to join as a member, email embracenetwork@growthco.uk